A stormwater bioretention facility in Olympia.
As the rains have returned to Washington and stormwater is flowing, we're reminded of the important role stormwater management plays in keeping rivers, streams, lakes, and Puget Sound clean. Ecology has municipal stormwater permits for the state’s most populated cities and counties. The permits are aimed at reducing stormwater pollution at its source, treating it, and controlling volume and flow, so that cleaner stormwater is entering local waterways.
Meet SAM, Washington’s Stormwater Action Monitoring Collective
One of the most innovative parts of Washington’s approach to stormwater management is the Stormwater Action Monitoring (SAM) Collective. Since its start nearly a decade ago in 2014, SAM brings together municipal stormwater permittees from the state’s most populated cities and counties to collaborate on stormwater monitoring and management. SAM's goal is to improve stormwater management in Washington.
We are currently in the process of soliciting and assessing proposals for the fourth round of funded studies. Several new studies will begin in 2024. Keep reading to learn more about SAM’s successes and join our email list to stay in touch with SAM and future studies.
To help improve stormwater management, SAM runs three types of studies:
Effectiveness studies measure the impact of stormwater management actions to determine what works and what doesn't.

Source identification studies, we’re learning which actions are successful in preventing illicit discharges and reducing pollutants to stormwater.
Long-term regional status and trends monitoring studies, we’re learning whether our collective stormwater management actions are improving streams and marine waters.
How does SAM work?
Municipal stormwater permittees choose to join SAM and pay into the collective fund. The Stormwater Work Group (SWG), a formal stakeholder group, makes decisions on how to spend these pooled funds. We partner with other agencies and stormwater professionals to conduct Best Management Practice (BMP) effectiveness studies, source identification studies, and monitor the status and long-term trends of water quality. Ecology has two staff members dedicated to implementing SAM. The Pooled Resources Oversight Committee, a subgroup of the SWG, oversees Ecology's administration of SAM.
All stormwater permittees benefit from SAM
SAM was created with the understanding that through a collective effort, we can improve stormwater management actions to better protect and restore Washington’s waters. No other permit-driven monitoring program in the state is defined and funded by permittees. Permittees are critical to selecting relevant studies and ensuring results are actionable. SAM studies address important permit-related topics, like designing and retrofitting stormwater facilities, reducing tire wear particles (including 6PPD) and PCBs, and improving local business inspection programs. All jurisdictions — large and small —benefit from SAM projects that produce regionally transferable findings. This means that all permittees can implement SAM findings to protect downstream waters such as lakes, streams, and bays.
SAM's source identification studies are focused on learning which actions by permittees and businesses are successful in preventing illicit discharges of pollutants to stormwater.
- Source Control & Inspection Program Guidance – In 2019, Ecology required Municipal Stormwater Phase II permittees to develop and implement a source control business and site inspection program. A 2023 SAM study developed a Source Control Inspection Program Guidance Manual and training program. The guidance manual and training resources are available online at no cost, providing access to municipal stormwater staff and other stormwater professionals in the region.
How does SAM support the Municipal Stormwater Permits and Stormwater Manuals?
Stormwater managers, field practitioners, and Ecology use SAM findings to improve stormwater management practices and to set project and funding priorities. Below are some of the study observations and recommendations adopted by Ecology from SAM projects completed during the 2019-2024 municipal stormwater permit cycle. For the full list of recommendations adopted by Ecology see the 2024 permit fact sheet:
- Coho Toxicity Prevention by Bioretention – Since 2014, SAM has funded Washington State University’s coho salmon research team to further the science on treatment potential of bioretention soils to reduce toxicity to coho salmon and improve other aquatic life indicators. Results showed the most commonly used bioretention BMP soil mixture — 60% sand and 40% compost (the default mix) — helps prevent pre-spawn mortality in adult Coho salmon and eliminate toxic impacts to Coho embryos. With this new information, we continue to support installation of bioretention facilities using the default mix to treat urban roadway runoff.
Bioretention soil mix reduces PCBs in stormwater – A 2020 SAM study found that the default bioretention soil mix was highly effective at removing even low concentrations of polychlorinated biphenyls (PCBs) from stormwater. This study provided much needed information about the successful treatment and reduction of low-level PCBs carried by stormwater. Finding no buildup of PCBs in the soil mix is promising. With this new information, Ecology can confidently support installation of bioretention facilities using the default mix to treat stormwater runoff from urban mixed-use land uses.
New bioretention soil mix blend reduces phosphorus and other pollutants – In a 2020 SAM project, researchers tested alternative bioretention soil mixes and found one that successfully reduced phosphorus as well as suspended solids, copper, and zinc. This alternative bioretention soil mix also prevented acute toxicity to aquatic organisms. Ecology published the high performance bioretention soil mix specifications from the SAM study recommendations in 2021, and the Stormwater Management Manuals now allows the use of this soil mix for all bioretention facilities, including near phosphorus-sensitive surface waters where the default mix is not allowed.
Mixed results at a regional stormwater facility retrofit – A 2019 SAM study evaluated the individual performance of two new bioretention facilities and an expanded wetland complex, and the performance of the three facilities working together. Researchers found that the facilities reliably decreased stormwater flows by reducing and delaying the timing of peak flows. The bioretention facilities and the wetland complex were able to treat some targeted pollutants but not others. We updated technical guidance in the Stormwater Management Manuals to recommend against additional soil media depths in bioretention due to the export of nutrients.
Looking at long term trends in stormwater management
SAM conducts long-term regional status and trends monitoring studies to learn how collective stormwater management actions are improving streams and marine waters. We do this by collecting data on biological, chemical, and habitat conditions from small streams and testing mussel tissue for pollutants in Puget Sound and urban streams in the Lower Columbia.
Evaluating a trend takes multiple years of monitoring, and we’re already learning about a few results from our first round of monitoring (2015-2018). For example:
(simulation data from elsewhere)
**Computed reaction thermochemistry (isolated molecules, 298.15 K, ±0.6 kcal/mol)**

reaction: type; reaction enthalpy (kcal/mol); ΔG (kcal/mol)
NC1COC(=O)C1 + ClCl = NC1CC(=O)OC1Cl + Cl: chlorination of a saturated carbon; -32.2; -31.4
NC1COC(=O)C1 + ClCl = NC1(Cl)COC(=O)C1 + Cl: chlorination of a saturated carbon; -34.1; -33.3
NCC1COC(=O)C1 + ClCl = NCC1CC(=O)OC1Cl + Cl: chlorination of a saturated carbon; -31.6; -30.8
NCC1COC(=O)C1 + C = CC1COC(=O)C1 + CN: exchange of groups with methane; 5.0; 3.1

-----

# Calculated conformers of CSCC(=O)/C=C/CC(=O)O (isolated molecules, atoms numbered as in the SMILES, hydrogens last, from a machine-learned potential, ±0.1 kcal/mol)

conformer	shape	energy above the lowest (kcal/mol)
1	C1-S2-C3-C4 67°; S2-C3-C4-O5 -96°; C3-C4-C6-C7 0°; C6-C7-C8-C9 -131°; C7-C8-C9-O10 -10°	0.00
2	C1-S2-C3-C4 62°; S2-C3-C4-O5 -108°; C3-C4-C6-C7 -175°; C6-C7-C8-C9 -127°; C7-C8-C9-O10 -5°	0.15
3	C1-S2-C3-C4 -65°; S2-C3-C4-O5 105°; C3-C4-C6-C7 -172°; C6-C7-C8-C9 -126°; C7-C8-C9-O10 -4°	0.18
4	C1-S2-C3-C4 66°; S2-C3-C4-O5 -105°; C3-C4-C6-C7 175°; C6-C7-C8-C9 116°; C7-C8-C9-O10 -119°	0.30
5	C1-S2-C3-C4 -68°; S2-C3-C4-O5 95°; C3-C4-C6-C7 -3°; C6-C7-C8-C9 -136°; C7-C8-C9-O10 -20°	0.58

-----

**Enthalpies of isomers of C6H11N (calculated, isolated molecules, 298.15 K, ±0.7 kJ/mol)**

| isomer | enthalpy above the lowest of these (kJ/mol) |
| --- | --- |
| C=C[C@H]1C[N@@]1CC | 0 |
| C=C[C@H]1C[N@]1CC | 0 |
- In streams, watershed tree canopy cover explained most of the health of benthic invertebrate communities, even more so than riparian canopy, the amount of urban development in the watershed, or pollutant concentrations in the streambed sediment.
- In the nearshore waters, concentrations of organic contaminants (PAHs, PCBs, PBDEs, and DDTs) in mussels along city shorelines were consistently higher than in the unincorporated areas of the shoreline and highly correlated with impervious surface at the watershed scale.
SAM video on What we learned.
Adaptively managing and looking to the future
Since beginning in 2014, SAM has funded 22 effectiveness studies that refine our knowledge of BMP performance, five source identification projects that help permittees build and improve their local stormwater programs, and four trend programs that Ecology uses to evaluate whether the overall permitting program is slowing or reversing the decline in receiving water quality due to urbanization.
SAM’s early successes are due to sustained commitment by jurisdictions’ stormwater staff to committee work that keeps SAM focused on topics most relevant to stormwater management actions and activities.
By learning together, we can achieve far more than by funding studies individually. We all benefit by answering regionally relevant stormwater questions. Our understanding, and our responses to improve and manage stormwater, are coming faster and more efficiently than before SAM.